If you are a pro musician with all the best equipment ever, this article isn’t for you. This one is for the ones who know what is like to be playing a gig and the drums start suddenly to ‘walk’ and you have to ‘stop’ it; the ones who’s felt sorry for the drummer whose crash cymbal really crashed on the last song; the ones hit by a part of drummer’s drumstick, generally the head, or worst; that night you stepped into your pedal and it refused to be on; that guitar (or bass) impossible to tune up; amps that make that fuzz sound without having any fuzz effect on them; microphones which seem to have a bee into them. I could go on and on, but I guess you got it.
Yeah, my Metal child, playing with lame gear is a living hell.
Picture this:
You spent a long time to go through some really hard guitar lessons, work hard as hell to take a solo or an extremely intricate riff or something. Then, you go home and pick up your guitar, turn on the amp and… Nothing happens, I mean, everything happens but a cool sound. You eventually think you played it wrong, but you didn’t. To your disappointment no matter how hard you try, how hard you boost, it doesn’t sound the same like Yngwie, Eddie, Slash, Iommi, or whoever you might pick as an example. The best you get is a sonic mass of clangs and poofs and fuzzies and whatever. Take this to a band level where everybody has lame gear from the microphone to the drum kit. Unbearable. Disappointing to say the least.
I’ll tell you a secret just in case you don’t know: there are some sounds that you can only produce with the right equipment, the right pedal, or even the right amp. If you don’t have them, forget it. If you play Metal things get even more difficult because you’ve got to play it loud. You, yes, the one who’s used to play with lame gear, please tell us the results of playing really loud. Doesn’t it sounds like a plane crash or elephants having sex – uh, this I really don’t know, but I guess it doesn’t sound right? Awful, huh? The most terrifying experience a wannabe musician can have.
I know, I know, some guys can make kids’ toys sound better than your guitar. You have a friend that play amazing things using glasses or else. But you, the best you get is this:
Yeah, you’re not this guy. You’re a mere mortal. There is always some pounding into your mind and you can’t let it go: is it you or is it the lame gear you’re playing? Maybe both, let’s face it. Anyway, there’s an easy test you can make. Pick that friend who’s really a shreader and ask him to play with your gear. If it sounds good or okay, the matter is you. If it sounds terrible anyway or at least bearable, well, good news, it’s not you. I did once the opposite, I took a pretty decent guitar with a great amp. Man, let me tell you, I felt that Yngwie. Even my friends got impressed. I can’t forget the look in my face and the bright of my eyes – well, they told me – the first time I ran into a Marshall amp. Ah, the magical sound of it.
Let me tell you a thing just in case: the quality of your gear does matter! A lot! Don’t hear that nonsense that some people say that you make your sound – parents usually say that to save their money. Yeah, right. A lame sound. So, take my word, save your bucks, do hell, but buy decent gear. It makes a whole lot difference.
The article is interrupted here by numbers from a calculation:
+++
Relaxed crystal structures (calculated, from a machine-learned potential, ±0.03 eV/atom)

### AgBaMgCuYO5
Space group P1 (No. 1), 10 atoms in the conventional cell
Cell: a = 3.775 Å, b = 4.554 Å, c = 8.734 Å, α = 91.08 °, β = 101.96 °, γ = 90.26 °
Ba ×1 at 0.2832 0.9103 0.0550; neighbours 7 O at 2.59–3.53 Å
Y ×1 at 0.4747 0.6746 0.4449; neighbours 7 O at 2.22–2.59 Å
Mg ×1 at 0.6610 0.4482 0.8067; neighbours 3 O at 1.92–2.08 Å
Cu ×1 at 0.9302 0.1694 0.3567; neighbours 4 O at 1.89–1.94 Å
Ag ×1 at 0.0927 0.0657 0.6699; neighbours 4 O at 2.21–2.48 Å
O ×1 at 0.0104 0.4680 0.5226; neighbours 1 Cu at 1.94 Å, 2 Y at 2.22 Å, 1 Ag at 2.24 Å
O ×1 at 0.6093 0.8259 0.7108; neighbours 1 Mg at 1.92 Å, 2 Ag at 2.21 Å, 1 Y at 2.36 Å, 2 Ba at 3.49–3.53 Å
O ×1 at 0.8769 0.7884 0.2506; neighbours 1 Cu at 1.94 Å, 2 Y at 2.56–2.59 Å, 2 Ba at 2.59 Å
O ×1 at 0.4275 0.1801 0.3511; neighbours 2 Cu at 1.89 Å, 2 Y at 2.38–2.45 Å, 1 Ba at 2.79 Å
O ×1 at 0.2056 0.3981 0.9029; neighbours 2 Mg at 2.07 Å, 1 Ag at 2.48 Å, 2 Ba at 2.60–2.65 Å
Volume 146.9 Å³ per formula unit, formation energy -2.104 eV/atom

### AgBaErS3
Space group C2/m (No. 12), 24 atoms in the conventional cell
Cell: a = 17.343 Å, b = 4.022 Å, c = 8.478 Å, β = 103.18 °
Ba ×4 at 0.6356 0.5000 0.0702; neighbours 7 S at 3.05–3.23 Å
Er ×4 at 0.8370 0.0000 0.4187; neighbours 6 S at 2.72–2.76 Å
Ag ×4 at 0.9829 0.5000 0.2906; neighbours 5 S at 2.55–3.23 Å
S ×4 at 0.6744 0.0000 0.3702; neighbours 3 Er at 2.73–2.76 Å, 2 Ba at 3.19 Å, 1 Ag at 3.23 Å
S ×4 at 0.6767 0.0000 0.8020; neighbours 1 Ag at 2.70 Å, 2 Er at 2.72 Å, 3 Ba at 3.19–3.23 Å
S ×2 at 0.0000 0.5000 0.0000; neighbours 2 Ag at 2.55 Å, 4 Ba at 3.05 Å
S ×2 at 0.0000 0.0000 0.5000; neighbours 4 Ag at 2.65 Å, 2 Er at 2.75 Å
Volume 143.9 Å³ per formula unit, formation energy -1.907 eV/atom

-----

## Lowest-energy products of mixtures of solids, 0 K (calculated)

Ac2O3 + Pr2O3: no products of lower energy found
3 CoI2 + 2 Sc = 3 Co + 2 ScI3   -7.68 ± 0.2 eV

3 SnCl4 + 4 Al = 3 Sn + 4 AlCl3   -12.44 ± 0.4 eV
As2S3 + 3 Pb = 2 As + 3 PbS   -2.06 ± 0.3 eV
WCl6 + OsCl4: no products of lower energy found

Zn3N2 + 2 Pr ⟶ 3 Zn + 2 PrN   -570 ± 60 kJ/mol
12 Cr2Te3 + 24 Sm ⟶ 21 Cr + Cr3Te4 + 8 Sm3Te4   -7733 ± 150 kJ/mol
XeF2 + SiF4: no products of lower energy found
HBr + YBr3: no products of lower energy found
BaO + K: no products of lower energy found
K2S + Be: no products of lower energy found

ZrS2 + Sn: no products of lower energy found
3 P2S5 + 10 Bi ⟶ 6 P + 5 Bi2S3   -313 ± 100 kJ/mol
Sb2S3 + CeS2: no products of lower energy found
Ho2Se3 + MnSe: no products of lower energy found
UF6 + ThF4: no products of lower energy found
Tl2S + MnS: no products of lower energy found
IrF3 + CoF2: no products of lower energy found
SrI2 + SbI3: no products of lower energy found

7 Dy2Te3 + 14 Lu -> 14 DyTe + Lu11Te4 + 3 LuTe
Formation energies (eV): Dy2Te3 -8.2651; Lu 0.0000; DyTe -3.1486; Lu11Te4 -11.3345; LuTe -2.6808.
ΔE = 14×(-3.1486) + 1×(-11.3345) + 3×(-2.6808) − 7×(-8.2651) − 14×(0.0000) ≈ -5.60 ± 1.5 eV

CdO + Sr -> Cd + SrO
Formation energies (eV): CdO -2.66; Sr 0.00; Cd 0.00; SrO -6.15.
ΔE = 1×(0.00) + 1×(-6.15) − 1×(-2.66) − 1×(0.00) = -3.49 ± 0.06 eV

Ac2S3 + PtS: no products of lower energy found

CuCl2 + MnCl2: no products of lower energy found
US3 + Y2S3: no products of lower energy found
3 PuSe2 + 4 Ce ⟶ Pu + 4 CeSe + 2 PuSe   -948 ± 50 kJ/mol
HgF2 + FeF3: no products of lower energy found
SiS2 + Pb: no products of lower energy found
+++
I’m just a lucky guy who has chosen metal to live with for a long time. Metal changed my life for good. It made me more confident and stronger. Metalheads are naturally far away from the mass mediocrity and don’t accept impostures from anybody else. Metal is more than music, it’s a life changing oportunity!